
Military Archaeology


Archaeology is the study of past human activity through research, excavations, and artifact analysis.

Together, these help the archaeologists reconstruct a picture of the past.

Archaeologists enter the field for an excavation with well-crafted skill sets in excavation technique, artifact identification, and documentation. In addition to locating artifacts such as pipes, bottles, and projectile points, archaeologists also interpret colors and textures in the soil to determine if postholes, hearths, or other features are present. These features can tell archaeologists more about the people who lived in the past, what they ate, how they lived, and how long ago they lived. Stratigraphy helps archaeologists in determining the age of artifacts, features, and an entire site. While excavating, archaeologist take photographs to document the excavation process, artifacts, and features. They also draw maps of the profiles and levels of each unit. Fieldnotes are also written to describe what the archeologists are finding, and lists their interpretations of the excavation.

There are three phases in archaeology.  Phase I investigation can utilize a combination of the following techniques:  shovel test pits (STPs) that are excavated in transects, pedestrian survey, remote sensing, and auger testing. The objective of a Phase I survey is to determine if a site is present and define the site’s boundaries within an Area of Potential Effect (APE). The artifacts that are recovered are analyzed in the archaeology lab and prepared for curation.  Then, a report is written and submitted to the State Historic Preservation Office (SHPO) for review and compliance under Section 106 of the National Historic Preservation Act. This is done for each phase of archaeological investigations.

(a data listing from elsewhere)
/*
# Calculated acidities (isolated molecules, 298.15 K, ±2 kJ/mol)

## O=C(O)C1C=CCCC1C1CO1

ion formed	atom	deprotonation enthalpy (kJ/mol)
O=C([O-])C1C=CCCC1C1CO1	O	1414.4
O=C(O)[C-]1C=CCCC1C1CO1	C	1458.6

## O=C(O)C1C=CCCC1c1ccncc1

ion formed	atom	deprotonation enthalpy (kJ/mol)
O=C([O-])C1C=CCCC1c1ccncc1	O	1405.2
O=C(O)[C-]1C=CCCC1c1ccncc1	C	1448.3

## O=C(O)C1CCC=CC1B(O)O

ion formed	atom	deprotonation enthalpy (kJ/mol)
O=C([O-])C1CCC=CC1B(O)O	O	1372.9
O=C(O)C1CCC=CC1B([O-])O	O	1471.6
O=C(O)[C-]1CCC=CC1B(O)O	C	1481.2


Conformers, calculated (gas phase, atoms numbered as in the SMILES, hydrogens last, ±0.4 kJ/mol):

Cc1ccc(/C=C\C(=O)CS(C)(=O)=O)cc1:

conformer: shape | ΔE (kJ/mol)
- 1: C4-C5-C6-C7 37°; C6-C7-C8-O9 -151°; C7-C8-C10-S11 -142°; C8-C10-S11-C12 -69° | 0.0
- 2: C4-C5-C6-C7 146°; C6-C7-C8-O9 151°; C7-C8-C10-S11 143°; C8-C10-S11-C12 68° | 0.0
- 3: C4-C5-C6-C7 141°; C6-C7-C8-O9 139°; C7-C8-C10-S11 -96°; C8-C10-S11-C12 -71° | 0.8
- 4: C4-C5-C6-C7 84°; C6-C7-C8-O9 -172°; C7-C8-C10-S11 92°; C8-C10-S11-C12 70° | 3.9

CO[C@@]1(C)CCS1:

- 1: C1-O2-C3-C4 62° | 0.0
- 2: C1-O2-C3-C4 63° | 1.0
- 3: C1-O2-C3-C4 179° | 1.0
- 4: C1-O2-C3-C4 -65° | 14.2
- 5: C1-O2-C3-C4 -57° | 15.8

O=CC(=O)O:

- 1: O1-C2-C3-O4 180°; C2-C3-O5-H7 0°; hydrogen bond O5-H···O1 2.10 Å | 0.0
- 2: O1-C2-C3-O4 179°; C2-C3-O5-H7 180° | 6.4
- 3: O1-C2-C3-O4 0°; C2-C3-O5-H7 -180° | 11.5


Molecules relaxed and distorted, calculated positions (Å). Atoms in the order of the SMILES, hydrogens last

# C#C[C@H](C)CC

Relaxed:
atom x y z
C1 1.213 -2.210 -0.628
C2 0.839 -1.066 -0.541
C3 0.393 0.322 -0.396
C4 1.561 1.217 0.017
C5 -0.764 0.424 0.604
C6 -1.999 -0.351 0.175
H7 1.548 -3.214 -0.709
H8 0.026 0.653 -1.372
H9 2.378 1.151 -0.698
H10 1.233 2.254 0.076
H11 1.938 0.917 0.993
H12 -0.414 0.067 1.574
H13 -1.009 1.482 0.723
H14 -1.769 -1.408 0.054
H15 -2.379 0.021 -0.778
H16 -2.795 -0.258 0.911

0.958 eV higher:
atom x y z
C1 1.213 -2.210 -0.628
C2 0.839 -1.066 -0.541
C3 0.393 0.322 -0.396
C4 1.397 1.231 0.159
C5 -0.764 0.424 0.604
C6 -1.999 -0.351 0.175
H7 1.548 -3.214 -0.709
H8 0.026 0.653 -1.372
H9 2.378 1.151 -0.698
H10 1.233 2.254 0.076
H11 1.938 0.917 0.993
H12 -0.414 0.067 1.574
H13 -1.009 1.482 0.723
H14 -1.769 -1.408 0.054
H15 -2.379 0.021 -0.778
H16 -2.795 -0.258 0.911

# FC(F)COCOC[C@H]1CO1

Relaxed:
atom x y z
F1 3.275 -0.733 2.235
C2 2.387 -0.942 1.230
F3 1.296 -1.538 1.774
C4 2.006 0.386 0.633
O5 1.246 0.112 -0.520
C6 0.568 1.240 -1.003
O7 -0.430 1.683 -0.130
C8 -1.666 0.996 -0.256
C9 -1.583 -0.487 -0.050
C10 -2.623 -1.341 -0.620
O11 -1.329 -1.266 -1.221
H12 2.824 -1.630 0.509
H13 1.433 0.946 1.372
H14 2.918 0.938 0.383
H15 0.151 0.941 -1.963
H16 1.259 2.078 -1.115
H17 -2.098 1.183 -1.244
H18 -2.314 1.436 0.501
H19 -1.050 -0.826 0.830
H20 -3.421 -0.892 -1.199
H21 -2.853 -2.285 -0.145

1.025 eV higher:
atom x y z
F1 3.246 -0.718 2.195
C2 2.413 -0.902 1.211
F3 1.319 -1.544 1.765
C4 1.960 0.357 0.621
O5 1.276 0.076 -0.492
C6 0.581 1.287 -1.014
O7 -0.452 1.648 -0.107
C8 -1.674 0.941 -0.227
C9 -1.612 -0.430 -0.070
C10 -2.599 -1.302 -0.549
O11 -1.384 -1.256 -1.231
H12 2.776 -1.632 0.521
H13 1.392 0.890 1.417
H14 2.876 0.946 0.402
H15 0.118 0.949 -1.963
H16 1.203 2.117 -1.177
H17 -2.105 1.195 -1.233
H18 -2.399 1.424 0.483
H19 -1.082 -0.828 0.815
H20 -3.378 -0.952 -1.210
H21 -2.801 -2.267 -0.192

# O[C@H](/C=C/c1ccncc1)c1ccccc1

1.428 eV higher:
atom x y z
O1 2.008 -1.515 -0.640
C2 0.595 -1.502 -0.779
C3 0.140 -0.082 -0.915
C4 0.952 0.976 -0.859
*/
The piece goes on here.

Phase II investigations take place after a Phase I survey to determine if a site is potentially eligible for inclusion in the National Register of Historic Places (NRHP). The standard method used during a Phase II investigation is systematic STPs; however, augers, remote sensing, surface collection, and test units are also excavation methods used during this phase. During this phase of excavation, archeologists are looking for high artifact densities, the limits of the site, and the presence of intact stratigraphy and features. All of these are not necessary for a site to be eligible for nomination to the NRHP, but help to uncover the story of the site.  After a Phase II excavation is complete, the Determination of Eligibility (DOE) must be evaluated. If a site is found eligible for nomination to the NRHP it is protected from disturbance, or impacts (such as land development, or military training).  If disturbances must occur in order to accomplish the military’s mission, a Phase III excavation will take place at the site.

Click here to learn more about archaeology at MCB Camp Lejeune.